What is the phrasal meaning of turn down?
1. phrasal verb. If you turn down a person or their request or offer, you refuse their request or offer.
What is the word for being turned down?
In this page you can discover 20 synonyms, antonyms, idiomatic expressions, and related words for turn down, like: refuse, reject, scorn, hush, turn-away, decrease, turn, take, ok, lour and accept.
What is the meaning of turn down the offer?
to decline to accept
3 : to decline to accept : reject turned down the offer.
What does turn down service mean?
Definition of ‘turn-down service’ In a hotel, a turn-down service is the preparation of a room for a guest to sleep in by slightly turning back the comforter on the bed, turning down the lights, and so on. Turn-down service is performed in the early evening.
What is turned out mean?
to happen in a particular way or to have a particular result, especially an unexpected one: As events turned out, we were right to have decided to leave early.
What is another word for refused?
Some common synonyms of refuse are decline, reject, repudiate, and spurn.
How do you turn down a job offer?
How to politely decline a job offer
- Make sure you want to decline the offer.
- Show appreciation and gratitude.
- Keep the networking door open.
- Explain your decision.
- If the offer doesn’t help you achieve your career goals.
- If you’re interested in the company — but not the role.
- If you’ve accepted a better offer.
What are the different tasks for a turn down service?
Turndown the bed:
- Enter the room, empty dustbin and ashtrays.
- Remove the bedcover, fold it and place in the luggage rack drawer.
- Remove pillow from luggage rack and place it on the head of the bed.
- Make 90 angles with the second sheet.
- Quilt and third sheet.
- Spread the foot mat on the side of the bed.
What is DND in housekeeping?
A do not disturb sign is a sign that a guest in a hotel hangs outside their room to tell other people not to knock the door or enter. Your cleaner will enter your room daily, unless the do not disturb sign is on the outside door handle. They left the room at 11:00 am and removed the do not disturb sign from the door.
What do you mean by turned in?
transitive verb. 1 : to deliver up : hand over turned in his badge and quit. 2a : to inform on : betray. b : to deliver to an authority urged the wanted man to turn himself in. 3 : to acquit oneself of : put on, produce turned in a good performance.
How do you say turn out?
turn out
- arise,
- get up,
- rise,
- roll out,
- uprise.
Are decline and refuse synonyms?
Some common synonyms of refuse are decline, reject, repudiate, and spurn. While all these words mean “to turn away by not accepting, receiving, or considering,” refuse suggests more positiveness or ungraciousness and often implies the denial of something asked for.
What is the meaning of the word turn down?
Definition of turn down (Entry 3 of 3) transitive verb. 1 : to reduce the height or intensity of by turning a control turn down the radio. 2 : to fold or double down. 3 : to decline to accept : reject turned down the offer. 4 : to turn (a card) face downward. intransitive verb. : to be capable of being folded or doubled down the collar turns down.
What does it mean to turn down a bed?
To tidy and arrange a bed. In this usage, “bed” or “beds” can be used between “turn” and “down.” You’ll need to replace customers’ towels, empty their waste bins, and turn down their beds. Please turn your bed down after you wake up in the morning. See also: down, turn Farlex Dictionary of Idioms. © 2015 Farlex, Inc, all rights reserved.
What is the meaning of turn the Lights Down?
They turned the lights down before the movie started. 2. To dismiss, reject, spurn, or refuse someone or something. A noun or pronoun can be used between “turn” and “down.”
What is a good sentence for turned down?
turn down. 2. Invert, as in She turned down her cards, or They turn down the glasses in the cupboard. 3. Reject, fail to accept, as in They turned down his proposal, or Joe was turned down at four schools before he was finally accepted.

Request.
Count the lines further down that hold "mol"?

Material.
+++
## Heats of reaction (calculated, isolated molecules, 298.15 K, ±3 kJ/mol)

reaction: reaction enthalpy (kJ/mol)
C#Cc1cc(N)ccn1 + chlorine (ClCl) → C#Cc1cc(N)cc(Cl)n1 + hydrogen chloride (Cl): -129
C#Cc1cc(N)ccn1 + chlorine (ClCl) → C#Cc1cc(N)c(Cl)cn1 + hydrogen chloride (Cl): -124
C#Cc1cc(O)ccn1 + nitric acid (O[N+](=O)[O-]) → C#Cc1nccc(O)c1[N+](=O)[O-] + water (O): -110
C#Cc1cc(O)ccn1 + nitric acid (O[N+](=O)[O-]) → C#Cc1cc(O)c([N+](=O)[O-])cn1 + water (O): -131

* * *

# Conformers (calculated, isolated molecules, atoms numbered as in the SMILES, hydrogens last, machine-learned potential, ±0.4 kJ/mol)

## C=C[C@H](CO)[C@@H]1Cc2ncnc(C)c2S[C@@H]1OCC

conformer	shape	ΔE (kJ/mol)
1	C1-C2-C3-C4 -105°; C2-C3-C4-O5 59°; C3-C4-O5-H26 -47°; C2-C3-C6-C7 -66°; S15-C16-O17-C18 69°	0.0
2	C1-C2-C3-C4 8°; C2-C3-C4-O5 -63°; C3-C4-O5-H26 -53°; C2-C3-C6-C7 -177°; S15-C16-O17-C18 72°; hydrogen bond O5-H···O17 1.82 Å	0.9
3	C1-C2-C3-C4 -135°; C2-C3-C4-O5 -58°; C3-C4-O5-H26 -58°; C2-C3-C6-C7 178°; S15-C16-O17-C18 71°; hydrogen bond O5-H···O17 1.84 Å	1.1
4	C1-C2-C3-C4 -110°; C2-C3-C4-O5 -70°; C3-C4-O5-H26 74°; C2-C3-C6-C7 -71°; S15-C16-O17-C18 69°	2.0
5	C1-C2-C3-C4 -112°; C2-C3-C4-O5 -70°; C3-C4-O5-H26 75°; C2-C3-C6-C7 -71°; S15-C16-O17-C18 63°	9.1

## CO[C@H](N)CBr

conformer	shape	ΔE (kJ/mol)
1	C1-O2-C3-N4 -66°; O2-C3-N4-H11 65°; O2-C3-C5-Br6 68°	0.0
2	C1-O2-C3-N4 -173°; O2-C3-N4-H11 -63°; O2-C3-C5-Br6 58°	0.0
3	C1-O2-C3-N4 -67°; O2-C3-N4-H11 169°; O2-C3-C5-Br6 -177°	0.3
4	C1-O2-C3-N4 -76°; O2-C3-N4-H11 -48°; O2-C3-C5-Br6 -65°	2.5
5	C1-O2-C3-N4 -156°; O2-C3-N4-H11 -57°; O2-C3-C5-Br6 -167°	6.0

14
CO[C@H](N)CBr conformer 1, 0.0 kJ/mol
C 0.212 1.109 -1.588
O 0.772 0.368 -0.529
C -0.170 -0.458 0.133
N -1.216 0.215 0.844
C 0.621 -1.355 1.058
Br 1.438 -0.364 2.517
H -0.303 0.455 -2.300
H -0.491 1.866 -1.230
H 1.032 1.610 -2.094
H -0.648 -1.106 -0.614
H -1.825 0.729 0.226
H -0.830 0.848 1.532
H -0.029 -2.088 1.520
H 1.436 -1.829 0.524

14
CO[C@H](N)CBr conformer 2, 0.0 kJ/mol
C -1.753 0.481 -0.434
O -0.829 0.344 0.625
C 0.263 -0.510 0.330
N 1.058 -0.713 1.497
C 1.123 -0.003 -0.815
Br 1.840 1.765 -0.453
H -2.022 -0.493 -0.853
H -1.365 1.120 -1.231
H -2.643 0.945 -0.018
H -0.136 -1.481 0.005
H 1.457 0.170 1.791
H 0.475 -1.051 2.250
H 0.561 0.087 -1.738
H 1.973 -0.660 -0.956

14
CO[C@H](N)CBr conformer 3, 0.3 kJ/mol
C -1.949 -0.676 -0.047
O -1.007 0.359 -0.276
C 0.322 -0.069 -0.127
N 0.592 -0.402 1.251
C 1.132 1.081 -0.704
Br 3.026 0.664 -0.683
H -2.933 -0.232 -0.165
H -1.823 -1.476 -0.781
H -1.842 -1.087 0.955
H 0.503 -0.973 -0.721
H 1.479 -0.878 1.334
H 0.636 0.439 1.813
H 0.999 1.981 -0.111
H 0.865 1.268 -1.738

14
CO[C@H](N)CBr conformer 4, 2.5 kJ/mol
C -0.218 -1.411 1.301
O -0.271 -0.051 0.933
C -0.027 0.162 -0.441
N 1.358 0.064 -0.830
C -0.502 1.563 -0.758
Br -2.416 1.740 -0.531
H 0.770 -1.844 1.119
H -0.968 -1.992 0.757
H -0.429 -1.463 2.364
H -0.593 -0.565 -1.031
H 1.935 0.600 -0.194
H 1.682 -0.892 -0.813
H -0.282 1.809 -1.790
H -0.039 2.281 -0.087

## O=C(O)CCC[C@H]1CO1

conformer	shape	ΔE (kJ/mol)
1	O1-C2-O3-H10 -1°; O1-C2-C4-C5 9°; C2-C4-C5-C6 67°; C4-C5-C6-C7 61°; C5-C6-C7-C8 -149°	0.0
2	O1-C2-O3-H10 -175°; O1-C2-C4-C5 88°; C2-C4-C5-C6 61°; C4-C5-C6-C7 61°; C5-C6-C7-C8 -146°; hydrogen bond O3-H···O9 1.82 Å	0.5
3	O1-C2-O3-H10 2°; O1-C2-C4-C5 -19°; C2-C4-C5-C6 -82°; C4-C5-C6-C7 59°; C5-C6-C7-C8 -148°	0.9
4	O1-C2-O3-H10 1°; O1-C2-C4-C5 10°; C2-C4-C5-C6 68°; C4-C5-C6-C7 179°; C5-C6-C7-C8 -143°	1.1
+++

Reply.
10